先生との連絡:英文例 先生とのやりとりでよく使うかもしれない英文の例文です。他にも「こんな英文例ありませんか?」という場合はお知らせ下さい。05/21 updated
- 欠席して勉強をどうするかを問う場合([ ]内は欠席理由):
Dear Mr. Hanks(=先生),Hibari was absent yesterday because of [a family emergency]. Please let her know what she needs to do to make up her work. Thank you.
Mrs. Misora
- 宿題が何であるのかよくわからない場合:
Dear Mr. Ford,It seems that Yurie couldn't understand what you said about the homework for today. Could you please write it down for her? Thank you.
Hideaki Nitani
- 宿題のやり方がよくわからない場合([ ]内は宿題の内容):
Next comes a table of results. The page continues afterwards.
=====
Electron affinities of radicals (calculated, gas phase, 298.15 K, from a machine-learned potential, ±0.02 eV)

radical: anion, electron affinity (eV)
[CH2]C(=O)OCCCCCF: [CH2-]C(=O)OCCCCCF, 1.898
O=C([CH]c1ccc(Cl)cc1)Oc1ccccc1: O=C([CH-]c1ccc(Cl)cc1)Oc1ccccc1, 2.634
=====
Dear Mr. DeNiro,I'm having trouble helping Iemitsu figure out how to [solve word problems]. Could you please send me a few suggestions? Thanks.
Ieyasu Tokugawa
- 授業中の態度、宿題未提出を注意された後の確認:
Dear Ms. Roberts,Has Ichiro's attitude been appropriate this week? Is he turning in his work?
Yes No Comments?
- おとなしすぎることを心配された場合:
Dear Ms. Anderson,Kyoko still feels very anxious and needs a lot of courage when speaking English in front of others. She becomes even more nervous and discouraged when pressured to speak louder after she answered. She rather feels criticized by such comments. Her silence does not mean that she is oppositional but she needs more support to build her comfortableness and confidence to speak English. She is a sensitive child and usually takes for a while to feel secure to speak in class. I know that you may need patience but I would appreciate if you could give her positive support in this regard. Thank you very much.
Mika Kano
- 宿題が終わらなかった場合:
Dear Ms. Ryder,Makiko spent more than one hour on this homework and completed the first section. She needs more time to complete another section. Is it okay for her to turn in another section next week?
Kakuei Tanaka
- 子供に元気がないけれど登校させる場合([ ]内は理由):
Dear Mr. Pacino,Hikaru said she didn't feel well today, but I suspect she's not really sick. I think she may be worried about [our dog, who's about to have puppies]. I thought I'd let you know, just in case.
Thank you.Keiko Fuji
- 特別支援教育サービス関連:
手紙の例 (下方にスクロールダウンすると以下のリストが出てきます。各手紙サンプル名の意味を記しておきますので、このリンクしたページ上から必要な手紙例をクリックして下さい。)
- Requesting a copy of your child's records [問題提起、話し合いのリクエスト]
(calculated results from elsewhere)
____________
**Enthalpies of homolysis, calculated (isolated molecules, 298.15 K, ±2 kJ/mol)**

OC=Cc1ccc(Cl)cc1:

bond: radicals formed; enthalpy of homolysis (kJ/mol)
- C-C: [CH]=CO + Clc1cc[c]cc1; 494.2
- C-H: OC=Cc1c[c]c(Cl)cc1 + [H]; 478.2
- C-H: OC=Cc1[c]cc(Cl)cc1 + [H]; 473.6
- C-O: [OH] + [CH]=Cc1ccc(Cl)cc1; 456.7
- C-H: O[C]=Cc1ccc(Cl)cc1 + [H]; 456.4
- C-H: OC=[C]c1ccc(Cl)cc1 + [H]; 441.5
- C-Cl: OC=Cc1cc[c]cc1 + [Cl]; 406.1
- O-H: [O]C=Cc1ccc(Cl)cc1 + [H]; 321.6

COc1cscc1C(C)(C)C:

- C-H: COc1[c]scc1C(C)(C)C + [H]; 493.3
- C-H: COc1cs[c]c1C(C)(C)C + [H]; 488.6
- C-C: COc1[c]csc1 + C[C](C)C; 433.7
- C-H: [CH2]C(C)(C)c1cscc1OC + [H]; 430.0
- C-O: C[O] + CC(C)(C)c1[c]csc1; 426.0
- C-H: [CH2]Oc1cscc1C(C)(C)C + [H]; 410.0
- C-C: COc1cscc1[C](C)C + [CH3]; 326.4
- C-O: [CH3] + CC(C)(C)c1cscc1[O]; 248.4

CC(=O)OC(CCC#N)c1ccc(C)cc1:

- C-C: [CH2]CC(OC(C)=O)c1ccc(C)cc1 + [C]#N; 509.5
- C-H: CC(=O)OC(CCC#N)c1c[c]c(C)cc1 + [H]; 471.3
- C-H: CC(=O)OC(CCC#N)c1[c]cc(C)cc1 + [H]; 470.3
- C-C: CC(=O)OC(CCC#N)c1cc[c]cc1 + [CH3]; 433.9
- C-C: CC(=O)O[CH]CCC#N + Cc1cc[c]cc1; 431.1
- C-H: CC(=O)OC([CH]CC#N)c1ccc(C)cc1 + [H]; 424.1
- C-O: C[C]=O + Cc1ccc(C([O])CCC#N)cc1; 422.9
- C-H: [CH2]C(=O)OC(CCC#N)c1ccc(C)cc1 + [H]; 414.6
- C-C: [CH3] + Cc1ccc(C(CCC#N)O[C]=O)cc1; 395.0
- C-H: CC(=O)OC(C[CH]C#N)c1ccc(C)cc1 + [H]; 389.2
- C-H: [CH2]c1ccc(C(CCC#N)OC(C)=O)cc1 + [H]; 374.9
- C-H: CC(=O)O[C](CCC#N)c1ccc(C)cc1 + [H]; 372.9
- C-C: [CH2]C(OC(C)=O)c1ccc(C)cc1 + [CH2]C#N; 357.9
- C-C: CC(=O)O[CH]c1ccc(C)cc1 + [CH2]CC#N; 332.2
- C-O: CC([O])=O + Cc1ccc([CH]CCC#N)cc1; 329.0

C=Cc1cccc(Cl)n1:

- C-H: C=Cc1cc[c]c(Cl)n1 + [H]; 481.0
- C-H: C=Cc1[c]ccc(Cl)n1 + [H]; 477.1
- C-C: [CH]=C + Clc1ccc[c]n1; 476.2
- C-H: C=Cc1c[c]cc(Cl)n1 + [H]; 471.0
- C-H: [CH]=Cc1cccc(Cl)n1 + [H]; 467.4
- C-H: C=[C]c1cccc(Cl)n1 + [H]; 444.5
- C-Cl: C=Cc1ccc[c]n1 + [Cl]; 387.7

COCSCSC:

- C-H: [CH2]OCSCSC + [H]; 407.0
- C-H: [CH2]SCSCOC + [H]; 390.7
- C-H: CO[CH]SCSC + [H]; 385.6
- C-H: COCS[CH]SC + [H]; 375.5
- C-O: [CH3] + CSCSC[O]; 341.2
- C-O: C[O] + [CH2]SCSC; 328.2
- C-S: COCSC[S] + [CH3]; 303.7
- C-S: [CH2]OC + CSC[S]; 296.0
- C-S: COC[S] + [CH2]SC; 276.3
- C-S: [CH2]SCOC + C[S]; 275.1

CC(=O)NCOC(=O)NCOC(C)=O:

- N-H: CC(=O)NCOC(=O)[N]COC(C)=O + [H]; 478.3
- N-H: CC(=O)[N]COC(=O)NCOC(C)=O + [H]; 463.1
- C-N: CC(=O)NCO[C]=O + CC(=O)OC[NH]; 440.4
- C-O: CC(=O)NC[O] + CC(=O)OCN[C]=O; 426.0
- C-O: CC(=O)NCOC(=O)NC[O] + C[C]=O; 421.9
- C-N: CC(=O)NCOC([NH])=O + [CH2]OC(C)=O; 421.4
- C-H: CC(=O)NCOC(=O)N[CH]OC(C)=O + [H]; 417.2
- C-N: CC([NH])=O + [CH2]OC(=O)NCOC(C)=O; 416.6
- C-N: C[C]=O + CC(=O)OCNC(=O)OC[NH]; 412.5
- C-H: [CH2]C(=O)OCNC(=O)OCNC(C)=O + [H]; 412.2
- C-H: CC(=O)N[CH]OC(=O)NCOC(C)=O + [H]; 412.0
- C-H: [CH2]C(=O)NCOC(=O)NCOC(C)=O + [H]; 411.5
- C-C: CC(=O)NCOC(=O)NCO[C]=O + [CH3]; 398.5
- C-C: [CH3] + CC(=O)OCNC(=O)OCN[C]=O; 373.0
- C-O: [CH2]NC(C)=O + CC(=O)OCNC([O])=O; 367.4
- C-O: [CH2]NC(=O)OCNC(C)=O + CC([O])=O; 362.2

N#Cc1ccc(-c2cc(C3CC3)n[nH]2)cc1:

- C-C: [C]#N + [c]1ccc(-c2cc(C3CC3)n[nH]2)cc1; 559.6
- C-C: N#Cc1cc[c]cc1 + [c]1cc(C2CC2)n[nH]1; 525.9
- C-H: N#Cc1ccc(-c2[c]c(C3CC3)n[nH]2)cc1 + [H]; 502.6
- C-C: N#Cc1ccc(-c2c[c]n[nH]2)cc1 + [CH]1CC1; 498.8
- C-H: N#Cc1[c]cc(-c2cc(C3CC3)n[nH]2)cc1 + [H]; 479.2
- C-H: N#Cc1c[c]c(-c2cc(C3CC3)n[nH]2)cc1 + [H]; 476.2
- C-H: N#Cc1ccc(-c2cc(C3[CH]C3)n[nH]2)cc1 + [H]; 458.2
- C-H: N#Cc1ccc(-c2cc([C]3CC3)n[nH]2)cc1 + [H]; 424.3
- N-H: N#Cc1ccc(C2=CC(C3CC3)=N[N]2)cc1 + [H]; 403.2

CC(C)c1ccc(Br)s1:
____________
(end of the data)
- Requesting an evaluation for special education services [特別支援教育の査定を初めてリクエストする場合]
- Requesting an independent evaluation [学校外での査定を公費でリクエストする場合]
- Requesting a meeting to review your child's Individualized Education Program [IEP(=個人教育プラン)の内容確認をするミーティングをリクエストする場合]
- Requesting a change in your child's placement [学習環境(教室)の変更を求める場合]
- Informing the school that you intend to place your child in a private school at public expense [公費で私立学校に通わせるつもりであることを知らせる場合]
- Requesting prior written notice [事前の連絡(手紙による通知)をリクエストする場合]
- Requesting mediation to resolve a conflict [学校側の判断に不服を申し立てる場合]
- Requesting a due process hearing to resolve a conflict [法的に学校側に不服を申し立てる場合]
- Filing a complaint with the State to resolve a conflict [州の教育局に訴える場合]